Exercise.
Give each line further on that contains "formation".

Given.
Relaxed crystal structures (computed, ±1.2 kcal/mol per atom)

### Y2Cr2Fe15
Space group P6_3/mmc (No. 194), 38 atoms in the conventional cell
Cell: a = 8.443 Å, c = 8.278 Å
Y ×2 at 0.6667 0.3333 0.7500; neighbours 18 Fe at 2.98–3.20 Å, 2 Cr at 3.07 Å
Y ×2 at 0.0000 0.0000 0.7500; neighbours 18 Fe at 2.94–3.26 Å, 2 Y at 4.14 Å
Cr ×4 at 0.6667 0.3333 0.1207; neighbours 1 Cr at 2.14 Å, 12 Fe at 2.63–2.76 Å, 1 Y at 3.07 Å
Fe ×12 at 0.3319 0.1659 0.5127; neighbours 8 Fe at 2.44–2.59 Å, 1 Cr at 2.69 Å, 3 Y at 3.12–3.26 Å
Fe ×12 at 0.3299 0.3640 0.7500; neighbours 9 Fe at 2.45–3.36 Å, 2 Cr at 2.76 Å, 2 Y at 2.94–2.98 Å
Fe ×6 at 0.0000 0.5000 0.5000; neighbours 8 Fe at 2.44 Å, 2 Cr at 2.63 Å, 2 Y at 3.20 Å
Volume 255.5 Å³ per formula unit, formation energy 16 kcal/mol

### YCr3Fe9
Space group Imm2 (No. 44), 26 atoms in the conventional cell
Cell: a = 4.713 Å, b = 8.389 Å, c = 8.426 Å
Y ×2 at 0.5000 0.5000 0.4948; neighbours 17 Fe at 2.98–3.22 Å, 3 Cr at 3.08 Å, 2 Y at 4.71 Å
Cr ×2 at 0.5000 0.5000 0.8605; neighbours 9 Fe at 2.32–2.62 Å, 4 Cr at 2.87 Å, 1 Y at 3.08 Å
Cr ×4 at 0.0000 0.6317 0.0029; neighbours 3 Cr at 2.21–2.87 Å, 10 Fe at 2.57–2.83 Å, 1 Y at 3.09 Å
Fe ×4 at 0.5000 0.2269 0.0007; neighbours 7 Fe at 2.41–2.67 Å, 3 Cr at 2.58–2.64 Å, 2 Y at 3.03 Å
Fe ×2 at 0.0000 0.5000 0.2778; neighbours 8 Fe at 2.43–2.67 Å, 2 Cr at 2.57 Å, 2 Y at 2.98 Å
Fe ×2 at 0.0000 0.5000 0.7234; neighbours 6 Fe at 2.40–2.67 Å, 4 Cr at 2.60–2.62 Å, 2 Y at 3.04 Å
Fe ×8 at 0.2496 0.2516 0.7500; neighbours 7 Fe at 2.35–2.60 Å, 3 Cr at 2.57–2.62 Å, 2 Y at 3.18–3.22 Å
Fe ×2 at 0.5000 0.5000 0.1360; neighbours 5 Cr at 2.32–2.83 Å, 8 Fe at 2.56–2.64 Å, 1 Y at 3.02 Å
Volume 166.6 Å³ per formula unit, formation energy 17 kcal/mol

### YCr4Fe8
Space group I4/mmm (No. 139), 26 atoms in the conventional cell
Cell: a = 8.372 Å, c = 4.730 Å
Y ×2 at 0.5000 0.5000 0.5000; neighbours 16 Fe at 3.02–3.19 Å, 4 Cr at 3.08 Å, 2 Y at 4.73 Å
Cr ×8 at 0.5000 0.8676 0.5000; neighbours 5 Cr at 2.22–2.84 Å, 8 Fe at 2.56–2.65 Å, 1 Y at 3.08 Å
Fe ×8 at 0.2240 0.0000 0.5000; neighbours 6 Fe at 2.41–2.65 Å, 4 Cr at 2.56–2.65 Å, 2 Y at 3.02 Å
Fe ×8 at 0.7500 0.7500 0.2500; neighbours 6 Fe at 2.36–2.41 Å, 4 Cr at 2.60 Å, 2 Y at 3.19 Å
Volume 165.7 Å³ per formula unit, formation energy 18 kcal/mol
Same arrangement of atoms: SmMn8Ni4, TbV4Fe8

### ZrCrFe
Space group Amm2 (No. 38), 24 atoms in the conventional cell
Cell: a = 8.132 Å, b = 5.017 Å, c = 8.761 Å
Zr ×4 at 0.1902 0.5000 0.1660; neighbours 5 Fe at 2.90–2.95 Å, 7 Cr at 2.93–2.97 Å, 4 Zr at 3.08–3.09 Å
Zr ×4 at 0.3139 0.0000 0.3339; neighbours 5 Cr at 2.92–2.97 Å, 7 Fe at 2.93–2.95 Å, 4 Zr at 3.03–3.08 Å
Cr ×4 at 0.2485 0.0000 0.0008; neighbours 2 Cr at 2.51 Å, 4 Fe at 2.51–2.53 Å, 6 Zr at 2.93–2.97 Å
Cr ×4 at 0.0000 0.2465 0.4142; neighbours 2 Fe at 2.46–2.58 Å, 4 Cr at 2.47–2.54 Å, 6 Zr at 2.92–2.96 Å
Fe ×2 at 0.0000 0.0000 0.1709; neighbours 6 Cr at 2.46–2.58 Å, 6 Zr at 2.93–2.95 Å
Fe ×4 at 0.5000 0.2526 0.0843; neighbours 4 Fe at 2.48–2.55 Å, 2 Cr at 2.52 Å, 6 Zr at 2.90–2.95 Å
Fe ×2 at 0.5000 0.5000 0.3312; neighbours 4 Fe at 2.49–2.55 Å, 2 Cr at 2.53 Å, 6 Zr at 2.91–2.93 Å
Volume 44.7 Å³ per formula unit, formation energy −9 kcal/mol

### ZrCrFe
Space group F-43m (No. 216), 12 atoms in the conventional cell
Cell: a = 5.876 Å
Zr ×4 at 0.7500 0.2500 0.2500; neighbours 4 Cr at 2.54 Å, 6 Fe at 2.94 Å, 12 Zr at 4.15 Å
Cr ×4 at 0.5000 0.5000 0.5000; neighbours 4 Zr at 2.54 Å, 4 Fe at 2.54 Å

Solution.
Volume 255.5 Å³ per formula unit, formation energy 16 kcal/mol
Volume 166.6 Å³ per formula unit, formation energy 17 kcal/mol
Volume 165.7 Å³ per formula unit, formation energy 18 kcal/mol
Volume 44.7 Å³ per formula unit, formation energy −9 kcal/mol